Midwest Permaculture PDC Course #78
A Picture Summary
This was our First PDC at Bending Oak Permaculture Farm
Youngstown, OH – In August 2018
A Project Site we are Co-designing with the Owner
____________
Geometry (calculated, isolated molecules, Å, at the energy minimum)

28
C12H11ClO4
O -1.086 -0.136 2.171
O -4.130 -1.058 0.788
H 2.628 2.545 -0.071
H -0.553 0.903 -1.648
C 2.772 1.785 -0.823
Cl 5.286 1.025 -3.832
H 3.291 -0.963 -3.494
C -1.894 -0.304 1.279
C -1.742 0.173 -0.101
C -0.565 0.559 -0.620
H -4.246 -2.731 4.072
H -4.612 -3.090 2.359
C 3.137 -0.198 -2.747
H -2.637 0.182 -0.705
H 1.439 -1.148 -1.864
H 4.487 2.736 -1.714
H 0.235 1.337 1.767
C 3.987 0.900 -2.692
C 3.814 1.892 -1.739
C 0.764 0.558 0.110
C 1.909 0.695 -0.861
C -4.414 -2.310 3.089
O 0.819 1.612 1.051
C -3.211 -1.040 1.568
O -3.199 -1.620 2.757
H -5.246 -1.611 3.102
H 0.866 -0.401 0.629
C 2.101 -0.291 -1.828
SMILES: COC(=O)C(=O)/C=C\[C@H](O)c1ccc(Cl)cc1

25
C10H10O5
C 0.553 1.307 -4.340
C -0.737 1.633 -4.584
H -1.139 1.979 -5.519
C 0.012 -0.762 -0.792
H 0.740 -2.006 5.394
H 0.910 -0.319 5.958
C 0.273 -1.302 0.410
O 0.707 0.907 -3.045
C 1.145 -1.024 5.170
O 1.315 -2.267 2.852
H 2.219 -1.101 5.025
O -1.955 0.655 -0.658
H -0.019 1.333 -0.439
H -1.951 0.663 0.307
H 0.258 -1.342 -1.673
O 0.527 -0.493 3.989
C -1.445 1.423 -3.353
C -0.522 0.988 -2.465
H -2.489 1.572 -3.148
H 1.443 1.302 -4.940
H 0.731 -2.277 0.483
C -0.593 0.607 -1.027
C 0.701 -1.231 2.904
O -0.696 0.367 1.814
C 0.011 -0.613 1.678
SMILES: COC(=O)C(=O)/C=C\[C@H](O)c1ccco1

30
C10H16O4
H -1.558 2.550 -1.389
H -2.325 -3.985 -1.252
H -0.657 4.018 -0.978
H -1.884 2.049 1.099
C -0.571 2.946 -1.159
H -1.035 3.561 1.430
H 2.083 2.685 -0.480
C 1.178 -2.154 -0.505
H -0.493 2.068 2.190
C 0.145 0.767 -0.192
O 2.385 -2.870 -0.599
C 1.210 -1.308 0.733
H 1.859 2.407 1.249
C -0.902 2.490 1.273
C 1.408 2.848 0.361
O -1.156 -2.569 -0.283
H -2.171 -4.204 0.500
H 0.905 0.418 1.844
C -2.271 -3.472 -0.297
O -0.238 0.272 -1.237
H 2.137 -3.797 -0.718
H 1.324 3.922 0.525
C 0.023 -3.145 -0.468
H -3.145 -2.850 -0.143
C 0.763 -0.054 0.882
H 0.059 2.790 -2.033
C 0.021 2.268 0.069
O 0.195 -4.332 -0.613
H 1.689 -1.795 1.575
H 1.021 -1.525 -1.383
SMILES: COC(=O)[C@H](O)/C=C\C(=O)C(C)(C)C

25
C9H12O4
C 3.068 -0.540 -1.741
C 2.116 0.634 -1.629
O 1.230 -0.068 0.441
H -1.802 -3.300 0.316
H -2.717 1.531 2.544
O -1.639 -1.348 0.783
H 4.215 1.351 -1.652
H -0.353 0.780 1.719
C -1.357 0.953 1.327
C -2.304 -2.605 0.976
H -2.159 1.866 -0.475
C 3.534 0.718 -1.106
H 3.423 -0.784 -2.730
H -2.212 -2.920 2.012
C -1.278 1.345 -0.119
H -3.356 -2.516 0.720
H 3.627 0.722 -0.031
H 2.849 -1.370 -1.087
C -0.254 1.154 -0.960
H -0.346 1.528 -1.972
C -2.123 -0.351 1.508
O -3.064 -0.438 2.261
C 1.039 0.516 -0.614
H 1.882 1.176 -2.532
O -2.019 1.969 2.039
SMILES: COC(=O)[C@H](O)/C=C\C(=O)C1CC1
____________
“…this course (at Bending Oak) was solid, loaded, useful, fascinating and endlessly helpful in understanding permaculture design. Everyone came away feeling completely enriched by the training.” PDC Student Graduate |
Check HERE for Upcoming PDC Courses

A Personal Journey: Follow these pink boxes to read about Coral’s PDC experience. After finishing up my month-long work-trade program in Stelle, I and the other two interns, Brie and Hunter, piled into Bill’s pick-up truck and headed east to Youngstown, Ohio. All three of us were excited to be taking Midwest Permaculture’s first PDC course at their project site, Bending Oak Permaculture Farm. |
After creating so many happy memories in Stelle, we all felt a little poignant about leaving our little niche on the prairie. But later, as we arrived in Youngstown, and turned down the long gravel driveway of the Bending Oak, our spirits lifted as we saw a large tranquil pond, fields of lush clover, and something we all secretly missed while we were in central Illinois—trees and forests!
Bending Oak is a 25-acre parcel of land in Youngstown, Ohio, that we have been working on with the site owner since 2013. Previously, the land was used as a staging site by a local contractor. Most of the trees had been logged and much of the topsoil removed. So we started building the farm from the subsoil up.
Key to making the site functional as an educational site was the building of the shipping container barn that included the rainwater harvesting system. Now we had shelter, water and electricity from the solar panels we also installed.

Stored underground, the water stays cool and clean but we still filter it once before showering and twice before using it as drinking water.
Coral’s journey continued…
For the next three days, the three of us interns worked with Jim Penrod, Bending Oak’s site manager and teacher, to get everything cleaned up and set for the commencement of the PDC. One thing we did is care for and harvest the mushrooms Jim was growing for the upcoming meals. It is such a simple and wonderful process to grow one’s own mushrooms. He had 8 buckets pushing out ‘shrooms’. One of the things that needed to be finalized was the toilet situation. Even though there was fresh drinking water there were no flush toilets so we did things in a very rustic permaculture way—woodchip composting toilets. Even going to the bathroom became sort of a charming experience with the loos being tucked into the woods. Additionally, our off-grid plumbing situation meant that we needed to come up with an alternative outdoor shower option. We pumped clean rainwater from the cisterns, through the thermal mass of a rocket stove where it could be heated every morning. ![]() From there the warmed water now ran to a simple showerhouse set-up that had a strong Gilligan’s Island aesthetic. Some of the students rented motels in the area so there was never a line at the shower and for those of us camping, this warm shower was a total luxury. We arrived on a Wednesday to help set up, but come Saturday morning, our fellow students began to arrive and set up their own tents. Between the layout of the camp with its rustic vibes, as well as the natural camaraderie and complimentary personalities, the mood of this Bending Oak PDC was beginning to take me back to my childhood days of summer camp. For meals, Jim and Becky cooked daily. Many of the ingredients had been grown on site, in Stelle or brought by students from their own gardens. The three meals per day were plentiful, healthy and amazingly delicious. |

Pasted in at this point: simulation data
____________
A relaxed molecule, computed positions (Å). Atoms in the order of the SMILES, hydrogens last

12
C3H5NO3
N 0.554 1.788 -0.084
C -0.048 0.807 -0.783
O -0.833 0.971 -1.698
C 0.313 -0.602 -0.355
C -0.763 -1.284 0.461
O 0.011 -1.003 1.657
O 1.187 -0.661 0.797
H 0.317 2.742 -0.284
H 1.119 1.550 0.711
H 0.723 -1.143 -1.204
H -0.840 -2.355 0.294
H -1.740 -0.810 0.488

Bonds of each atom but hydrogen, with their lengths:
N1: C2 1.347, H8 1.003, H9 1.004
C2: N1 1.347, O3 1.217, C4 1.516
O3: C2 1.217
C4: C2 1.516, C5 1.513, O7 1.447, H10 1.087
C5: C4 1.513, O6 1.452, H11 1.087, H12 1.086
O6: C5 1.452, O7 1.497
O7: C4 1.447, O6 1.497

Double bond: C2=O3

SMILES: NC(=O)[C@@H]1COO1


**Geometry and vibrations (computed, isolated molecules, Å, at the energy minimum)**

C=C(/C=C\C(=O)OC)C(=O)O, C7H8O4:

19
C=C(/C=C\C(=O)OC)C(=O)O
H -0.5107 0.5190 -3.6467
H -1.7689 -1.9474 0.0005
C 1.5771 0.3251 -0.9133
C -1.0858 -1.1298 -0.1764
O 2.1602 1.5198 -1.1188
O -0.3448 0.8569 0.9300
C 0.3013 0.7356 -2.9665
O -1.1135 -0.8794 2.1303
H -1.1490 -0.7338 4.1380
H 0.1932 0.1563 3.3645
C 0.3935 0.1004 -1.7920
H 1.0236 1.4832 -3.2538
O 2.0166 -0.4897 -0.1440
C -0.8603 -0.1028 3.3057
H 2.9254 1.5392 -0.5310
C -0.7880 -0.2653 0.9835
H -1.4523 0.8087 3.2888
C -0.5860 -0.9250 -1.4008
H -0.9317 -1.5711 -2.1982

Harmonic vibrations (cm^-1): 31, 56, 74, 134, 150, 170, 212, 236, 323, 325, 388, 405, 524, 548, 569, 608, 673, 744, 772, 786, 820, 841, 920, 961, 985, 998, 1046, 1149, 1186, 1208, 1219, 1266, 1302, 1392, 1440, 1458, 1483, 1496, 1508, 1646, 1697, 1774, 1803, 3066, 3148, 3160, 3168, 3182, 3210, 3263, 3778
Zero-point energy: 90.5 kcal/mol
Entropy at 298.15 K (vibrations below 60 cm^-1 counted as 60): 439.0 J/(mol K)
Rotational constants (GHz): 2.009, 0.765, 0.643

COc1ccc(C[C@](N)(C#N)OC)cc1, C11H14N2O2:

29
COc1ccc(C[C@](N)(C#N)OC)cc1
N -1.8875 0.7903 -1.3894
C 2.8832 1.9104 3.4171
H -0.5543 0.4863 -3.7237
H 0.4508 1.6476 2.8970
C 2.0754 -0.5834 0.9138
C -3.0148 -1.1542 -2.0990
H 2.4176 2.8008 2.9911
H 3.8851 2.1525 3.7544
C -1.7422 -0.6292 -1.5314
H 1.1280 -1.9043 -0.4700
O 3.0339 0.8961 2.4434
H 3.0789 -0.9226 0.7015
C 0.9815 -1.1294 0.2692
H -1.0419 1.1859 -0.9992
H -1.6245 -0.8656 -4.1829
N -3.9836 -1.5884 -2.5570
C -0.3172 -0.6909 0.5536
C -1.5065 -1.2735 -0.1574
O -0.6700 -1.0711 -2.3468
C -0.6926 -0.5954 -3.6806
C 1.8984 0.4254 1.8644
H 0.1380 -1.0751 -4.1875
H -1.4718 0.6623 1.7418
H 2.2888 1.5602 4.2626
H -2.4088 -1.1255 0.4333
C 0.6170 0.8756 2.1619
H -2.1101 1.2466 -2.2620
H -1.3743 -2.3419 -0.3212
C -0.4764 0.3106 1.5031

Harmonic vibrations (cm^-1): 36, 49, 62, 93, 106, 137, 160, 187, 210, 230, 263, 278, 321, 349, 361, 404, 418, 426, 460, 478, 525, 567, 589, 625, 646, 724, 755, 777, 798, 830, 844, 855, 899, 955, 982, 993, 1030, 1034, 1082, 1119, 1130, 1183, 1184, 1197, 1209, 1213, 1216, 1238, 1268, 1293, 1306, 1338, 1360, 1389, 1456, 1478, 1480, 1480, 1506, 1507, 1517, 1519, 1556, 1629, 1651, 1666, 2286, 3017, 3022, 3072, 3084, 3090, 3128, 3154, 3159, 3179, 3192, 3209, 3220, 3514, 3616
Zero-point energy: 149.5 kcal/mol
Entropy at 298.15 K (vibrations below 60 cm^-1 counted as 60): 511.3 J/(mol K)
Rotational constants (GHz): 1.614, 0.277, 0.262

NCC(=O)C(=O)Cc1ccncc1, C9H10N2O2:

23
NCC(=O)C(=O)Cc1ccncc1
C -1.3817 -1.0754 2.3473
N -1.2992 -0.4898 3.6650
C -0.3731 1.6671 -2.8510
H -1.0654 1.8602 -3.6601
C -0.1207 -0.9803 1.5172
H 2.0720 1.1389 -0.0027
H 1.5971 3.3860 -0.9376
H -0.5629 -0.9368 4.1951
H -1.0320 0.4832 3.5937
H -1.6577 -2.1288 2.4146
____________
Coral’s journey continued…
The week-long PDC course covers a vast amount of material and so every day is packed, but packed with joy and wonder as well. When class ended, us campers were ready to let loose and wind down. So, every night after class, when the crickets were humming and the Ohio night-air cooled and relaxed with us, Jim would light a roaring campfire to gather around. The training was filled with people of all ages, and yet all together—most evenings we stayed up for hours around an impressively endurable campfire. Usually at first our conversations would revolve around what we had learned in class that day, but like the chirping of the crickets, they gradually intensified and we all came to discuss matters of spirituality, personal life experiences, and the nature of human relationships. Every night for a whole week, we came together for this fireside communion—bonding and sharing, thinking and feeling, expressing and listening. It occurred to me that there may be something primal about sitting around the mesmerizing glow of a fire that is fundamental to all healthy human social behavior. The truth is that Bending Oak was so beautiful at one point I literally thought it was the Garden of Eden. Here we were, outside suburban Youngstown, an old steel factory town, a far cry from where you would expect to find paradise. Yet we were nestled in this lush oasis. Soft, fresh clover. Tall trees that could catch the sunlight in all the perfect angles. A tranquil pond that strikes one as a primordial swimming pool—the waterbed of life. Every night I watched the glow of the warmest fire and watched the sparks dance and the smoke rise and found myself perplexed and breathless at what was happening not only around me—but also inside me. In a single eternal week I laughed, I cried, I explored, I learned, I grew, I connected, I bonded, I also rediscovered my lost talent for artwork. I’ve always been someone who doodled in class. It actually helps me pay attention, because if I’m not doing something with my hands or feet I have a tendency to get lost in my thoughts instead of listening. But as I was listening in class I created artworks that surprised not only on-looking classmates but also shocked me. ![]() The ability to create a beautiful artwork with abilities I didn’t even know I really had clued me in to an important truth that Bill expressed several times during the week: If we were created in the image and likeness of ‘The Creator’ then we too must be creative beings. And as such we have the ability to create beauty, wonder and abundance…or not. Saying that a human isn’t creative is no different than saying that a beaver is incapable of building a dam, or a woodpecker can’t peck. Creativity is a defining characteristic that classifies a human as a human. Millions of years of evolutionary processes shaped our ancestors in such a way to ensure that homo sapiens would be creative and inventive beyond anything the Earth had seen before. In the PDC it we explored what it might mean if all life were able to reach its full-genetic potential. Could the plants and animals that we grow acturally become immune to diseases or pests as some present research is now indicating? And just like those organisms, what if we nurtured ourselves to rise to our own full-genetic potential? What and who might we become then? If there is any resounding message that I feel can sum up the enormity of the material in the PDC, that message would be the power of nurture and surrender. When we quiet our minds and take a few moments to stop judging everything around us, when we allow ourselves to notice when others love us, when we take a minute to lie down on the Earth and feel love instead of guilt, then we can truly find that our future on this planet is bright and promising. It is easier to find solutions when we are not blinded by what we perceive as problems. ‘Observe and interact.’ That is one of the 12 Permaculture Principles and personally I find that it is the easiest of the principles to apply on a daily basis. I also find that the other principles will naturally follow if I allow myself to simply observe and interact. Truth and power will forever be out of my reach as long as I fail to listen and examine. And that, in my opinion, is permaculture. I so loved my week at Bending Oak. I can’t imagine anyone not getting something wonderful from this course with Bill, Becky and their team of wonderful people. We learned an amazing amount about permaculture design and even something more about ourselves. Coral – Nov. 2018 |
2 thoughts on “Bending Oak PDC Course – Picture Summary”
It’s great to see the smiling faces on a new group of permaculturists! I’ve been busy with my 24 acre paradise in Wisconsin since I graduated from MWP in 2013, trying hard to use the skills I learned in Stelle.
Keep up the good work.
Hey Chuck. Great to hear from you…!!!